Crystal structures of ErCrO4 (computed, from a machine-learned potential, ±0.9 kcal/mol)

1) I4_1/a, 68.8 Å³ per formula unit, relative energy 0.1 kcal/mol; a = 4.969 Å, c = 11.155 Å; origin choice 2
   Er (0.500, 0.750, 0.125): 8 O at 2.30–2.37 Å
   Cr (0.000, 0.250, 0.125): 4 O at 1.71 Å
   O (0.145, 0.991, 0.203): 1 Cr at 1.71 Å, 2 Er at 2.30–2.37 Å
2) I4_1/amd, 77.6 Å³ per formula unit, relative energy 0.0 kcal/mol; a = 7.074 Å, c = 6.203 Å; origin choice 2
   Er (0.000, 0.250, 0.875): 8 O at 2.28–2.40 Å
   Cr (0.500, 0.250, 0.125): 4 O at 1.70 Å
   O (0.500, 0.934, 0.699): 1 Cr at 1.70 Å, 2 Er at 2.28–2.40 Å

---

Crystal structures of ErCuSi (±0.5 kcal/mol)

1) P6_3/mmc, 53.5 Å³ per formula unit, relative energy 0.0 kcal/mol; a = 4.122 Å, c = 7.277 Å
   Er (0.000, 0.000, 0.500): 6 Cu at 3.00 Å, 6 Si at 3.00 Å, 8 Er at 3.64–4.12 Å
   Cu (0.333, 0.667, 0.250): 3 Si at 2.38 Å, 6 Er at 3.00 Å
   Si (0.667, 0.333, 0.250): 3 Cu at 2.38 Å, 6 Er at 3.00 Å

2) P-6m2, 53.2 Å³ per formula unit, relative energy 3.0 kcal/mol; a = 4.113 Å, c = 3.633 Å
   Er (0.667, 0.333, 0.500): 6 Si at 2.99 Å, 6 Cu at 2.99 Å, 8 Er at 3.63–4.11 Å
   Cu (0.000, 0.000, 0.000): 3 Si at 2.37 Å, 6 Er at 2.99 Å
   Si (0.333, 0.667, 0.000): 3 Cu at 2.37 Å, 6 Er at 2.99 Å

Give each line before this that contains "I4_1".

1) I4_1/a, 68.8 Å³ per formula unit, relative energy 0.1 kcal/mol; a = 4.969 Å, c = 11.155 Å; origin choice 2
2) I4_1/amd, 77.6 Å³ per formula unit, relative energy 0.0 kcal/mol; a = 7.074 Å, c = 6.203 Å; origin choice 2